Sensitive Skin SOS: Gentle Products & Routines

Sensitive skin can be a daily challenge, with reactions to products, environmental factors, and even stress. Understanding how to care for sensitive skin with gentle products and routines is essential for maintaining a calm and healthy complexion. This comprehensive guide will provide you with practical tips, personal anecdotes, and expert advice on how to manage …

Hyperpigmentation Help: Fading Dark Spots Naturally

(simulation data from elsewhere)
# Crystal structures of MgCr3S6O24 (calculated, ±7 meV/atom)

1) P1, 409.5 Å³ per formula unit, energy above the lowest 108 meV/atom; a = 8.208 Å, b = 8.237 Å, c = 8.294 Å, α = 61.6 °, β = 61.3 °, γ = 61.4 °
   Mg: 6 O at 2.10–2.22 Å
   Cr: 6 O at 1.76–2.05 Å
   S: 4 O at 1.40–1.56 Å
   O: 1 S at 1.40–1.56 Å, 0 to 1 Cr at 1.76–2.05 Å, 0 to 1 Mg at 2.10–2.22 Å

2) P1, 405.1 Å³ per formula unit, energy above the lowest 108 meV/atom; a = 8.159 Å, b = 8.239 Å, c = 8.318 Å, α = 61.2 °, β = 61.3 °, γ = 60.7 °
   Mg: 6 O at 2.14–2.41 Å
   Cr: 6 O at 1.84–2.03 Å
   S: 4 O at 1.40–1.54 Å
   O: 1 S at 1.40–1.54 Å, 0 to 1 Cr at 1.84–2.03 Å, 0 to 1 Mg at 2.14–2.41 Å

3) R3, 413.6 Å³ per formula unit, energy above the lowest 0 meV/atom; a = 8.054 Å, c = 22.086 Å
   Mg: 6 O at 2.03 Å
   Cr: 6 O at 1.88–1.98 Å
   S: 4 O at 1.43–1.51 Å
   O: 1 S at 1.43–1.51 Å, 0 to 1 Cr at 1.88–1.98 Å, 0 to 1 Mg at 2.03 Å

4) P1, 431.2 Å³ per formula unit, energy above the lowest 95 meV/atom; a = 7.959 Å, b = 8.112 Å, c = 8.800 Å, α = 90.8 °, β = 116.3 °, γ = 118.1 °
   Mg: 5 O at 1.90–2.39 Å
   Cr: 6 O at 1.77–2.06 Å
   S: 4 O at 1.41–1.57 Å
   O: 1 S at 1.41–1.57 Å, 0 to 1 Cr at 1.77–2.06 Å, 0 to 1 Mg at 1.90–2.39 Å

5) R3, 404.2 Å³ per formula unit, energy above the lowest 65 meV/atom; a = 8.131 Å, c = 21.177 Å
   Mg: 6 O at 2.00–2.58 Å
   Cr: 6 O at 1.87–1.99 Å
   S: 4 O at 1.41–1.51 Å
   O: 1 S at 1.41–1.51 Å, 0 to 1 Cr at 1.87–1.99 Å, 0 to 1 Mg at 2.00–2.58 Å

# Isostructural GCr2S4, G = Mn, Fe, Cu and Zn, Fd-3m (No. 227) (±0.03 eV/atom)

- MnCr2S4: a 10.088 Å, G–S distance 2.39 Å, formation energy from the elements -1.018 eV/atom
- FeCr2S4: a 9.967 Å, G–S distance 2.32 Å, formation energy from the elements -0.833 eV/atom
- CuCr2S4: a 9.787 Å, G–S distance 2.25 Å, formation energy from the elements -0.776 eV/atom
- ZnCr2S4: a 9.964 Å, G–S distance 2.33 Å, formation energy from the elements -0.999 eV/atom

# Median bond lengths in relaxed crystals

- Cr(III)–S: neighbours 6, average length, median 2.42 Å, average length, middle 80% 2.40–2.46 Å, crystals 68, example KCr5S8

# Relaxed crystal structure

Cr2S5
Space group Pmmn (No. 59), 14 atoms in the conventional cell, origin choice 2
Cell: a = 4.226 Å, b = 13.572 Å, c = 5.612 Å
Cr ×4 at 0.7500 0.8996 0.3793; neighbours 5 S at 1.99–2.34 Å
S ×4 at 0.2500 0.9327 0.5251; neighbours 3 Cr at 2.31–2.34 Å
S ×4 at 0.7500 0.6046 0.0257; neighbours 1 Cr at 1.99 Å
S ×2 at 0.2500 0.2500 0.4904; neighbours 2 Cr at 2.16 Å
Volume 161.0 Å³ per formula unit, formation energy -0.204 eV/atom

# Relaxed crystal structure (±3 kJ/mol per atom)

MgCr3S6O24
Space group P1 (No. 1), 34 atoms in the conventional cell
Cell: a = 7.959 Å, b = 8.112 Å, c = 8.800 Å, α = 90.82 °, β = 116.27 °, γ = 118.10 °
Mg ×1 at 0.9419 0.7715 0.3638
Cr ×1 at 0.2890 0.6477 0.9353
Cr ×1 at 0.7112 0.3463 0.0446
Cr ×1 at 0.3084 0.1631 0.4645
S ×1 at 0.8048 0.2685 0.7500
S ×1 at 0.2428 0.9824 0.7736
S ×1 at 0.5019 0.5333 0.7558
S ×1 at 0.4741 0.4273 0.2241
S ×1 at 0.7711 0.0429 0.2473
S ×1 at 0.2090 0.7394 0.2546
O ×1 at 0.1971 0.7274 0.0841
O ×1 at 0.3365 0.4665 0.0719
O ×1 at 0.7620 0.0804 0.7562
O ×1 at 0.5967 0.8730 0.0914
O ×1 at 0.6237 0.2764 0.6037
O ×1 at 0.0098 0.4072 0.7541
O ×1 at 0.1635 0.7816 0.7847
O ×1 at 0.1348 0.0663 0.7999
O ×1 at 0.3953 0.6317 0.7768
O ×1 at 0.3373 0.3115 0.2958
O ×1 at 0.6702 0.6088 0.3562
O ×1 at 0.7183 0.0567 0.3788
O ×1 at 0.2102 0.9639 0.5874
O ×1 at 0.3197 0.3484 0.6105
O ×1 at 0.6817 0.6476 0.7308
(end of the data)

Hyperpigmentation, a common skin condition characterized by dark spots or patches, can be frustrating to deal with. While there are many treatments available, turning to natural ingredients can be a gentle yet effective way to fade these stubborn marks. This comprehensive guide will provide you with insights, personal anecdotes, and expert advice on how to …

The Science Behind Skincare: How Products Work on Your Skin

In the realm of beauty and personal care, skincare has become a cornerstone of daily routines. While it’s easy to get swept up in the allure of beautiful packaging and celebrity endorsements, understanding the science behind skincare can help you make more informed choices about the products you use. This article delves into how skincare …

Skinimalism: Embracing a Minimalist Skincare Routine

In today’s fast-paced world, the concept of “skinimalism” is gaining traction. Skinimalism is all about embracing a minimalist skincare routine, focusing on the essentials to achieve healthy, glowing skin without the clutter of countless products. This approach simplifies your skincare regimen, reduces waste, and promotes a sustainable lifestyle. In this article, we’ll explore the principles …

Could a Nutritional Deficiency Be Causing Your Dry Skin and Eyes?

Dry skin and eyes can be more than just a cosmetic issue; they can be indicators of underlying health problems, including nutritional deficiencies. The skin and eyes are sensitive to changes in diet and health, and a lack of essential nutrients can manifest in these areas. This comprehensive guide explores the connection between nutritional deficiencies …

Dry Skin Under Eyes: Causes, Treatment & Prevention Tips

Dry skin under the eyes can be both uncomfortable and unsightly. The skin in this area is thinner and more delicate than the rest of your face, making it more prone to dryness and irritation. Understanding the causes, treatments, and prevention tips for dry skin under the eyes can help you maintain a healthy, hydrated, …

How to Fix Over-Moisturized Skin: A Step-by-Step Guide

You thought you were doing everything right, slathering on moisturizer to keep your skin hydrated and glowing. But now, your skin feels greasy, congested, and maybe even a bit more prone to breakouts. Welcome to the world of over-moisturization. Don’t worry, though! This guide will walk you through the steps to fix over-moisturized skin and …

Why Did My Skin Suddenly Become Oily? Expert Answers & Solutions

You wake up one morning and notice that your skin is shinier than usual, and not in a good way. Your once balanced complexion is now plagued with excess oil. What could have caused this sudden change? Here’s an in-depth guide to help you understand why your skin has become oily and what you can …

Do I Need Moisturizer If My Skin Is Oily? The Answer Might Surprise You

You just finished washing your face and applied your toner, but now you’re hesitating. Should you skip the moisturizer because your skin is oily? It’s a common question, and the answer might surprise you. Here’s a detailed guide to help you understand why even oily skin needs moisture and how to choose the right products. …

Vitamin C: Brighten Up with This Antioxidant Powerhouse

When it comes to skincare, few ingredients can rival the benefits of vitamin C. This powerful antioxidant is a must-have in any beauty regimen, offering a multitude of benefits from brightening your complexion to protecting your skin from environmental damage. In this comprehensive guide, we’ll delve into the science behind vitamin C, explore its benefits, …